Human Dharma, Love

mfaucher wrote on 3/25/2012, 12:13 PM
Width: 640
Height: 480
Duration: 04:15
Format: quicktime

Initially, this was not supposed to be a video but a musical piece, I felt that the musical piece had potential for some sort of added medium. Since I don't sing, I have decided ti include pictures as you'll see.

Given the fact that picture do not have language barrier, everyone will be able to make up their "human" story.

But on the other hand the soundtrack is horrible (mono) probably because it's been compressed too much.
So you may see and listen in stereo on the following link:


Former user wrote on 3/25/2012, 1:03 PM

Bravo !!!!!!!!! pour cette belle performance autant en musique quand vidéo


le son est parfait ici sauf quelque petit endroit mais pour ce qui est du reste, vous avez fait du bon travail

Unrelated to the page above, simulation data:
/*
## Relaxed crystal structures (computed, from a machine-learned potential, ±0.05 eV/atom)

### Pr2Ni12P7
Space group P-6 (No. 174), 21 atoms in the conventional cell
Cell: a = 9.091 Å, c = 3.710 Å
Pr ×1 at 0.3333 0.6667 0.5000
Pr ×1 at 0.0000 0.0000 0.0000
Ni ×3 at 0.0404 0.2751 0.5000
Ni ×3 at 0.5439 0.0613 0.5000
Ni ×3 at 0.6187 0.9054 0.0000
Ni ×3 at 0.7834 0.2390 0.0000
P ×3 at 0.7753 0.0387 0.5000
P ×3 at 0.3717 0.9332 0.0000
P ×1 at 0.6667 0.3333 0.5000
Volume 265.6 Å³ per formula unit, formation energy -0.803 eV/atom
Same arrangement of atoms: Gd2Fe12P7

---

### PrNiP
Space group P6_3/mmc (No. 194), 12 atoms in the conventional cell
Cell: a = 3.981 Å, c = 15.849 Å
Pr ×2 at 0.0000 0.0000 0.0000
Pr ×2 at 0.0000 0.0000 0.7500
Ni ×4 at 0.6667 0.3333 0.8741
P ×4 at 0.6667 0.3333 0.3760
Volume 54.4 Å³ per formula unit, formation energy -1.277 eV/atom
Same arrangement of atoms: TbNiP, EuZnGe, NdNiP, SmNiP

---

### Pr9Ni26P12
Space group P-6m2 (No. 187), 47 atoms in the conventional cell
Cell: a = 14.349 Å, c = 3.850 Å
Pr ×3 at 0.5237 0.4763 0.5000
Pr ×3 at 0.2404 0.7596 0.5000
Pr ×3 at 0.9090 0.0910 0.0000
Ni ×3 at 0.1432 0.8568 0.0000
Ni ×3 at 0.7320 0.2680 0.5000
Ni ×3 at 0.6114 0.3886 0.0000
Ni ×3 at 0.4302 0.5698 0.0000
Ni ×6 at 0.7144 0.7190 0.5000
Ni ×6 at 0.4091 0.1209 0.0000
Ni ×1 at 0.0000 0.0000 0.5000
Ni ×1 at 0.3333 0.6667 0.0000
P ×3 at 0.8190 0.1810 0.5000
P ×6 at 0.3304 0.9420 0.0000
P ×3 at 0.0923 0.9077 0.5000
Volume 686.4 Å³ per formula unit, formation energy -0.848 eV/atom

---

### Pr25Ni49P33
Space group P-6m2 (No. 187), 107 atoms in the conventional cell
Cell: a = 22.185 Å, c = 3.907 Å
Pr ×6 at 0.7608 0.7022 0.5000
Pr ×3 at 0.5105 0.4895 0.0000
Pr ×3 at 0.7590 0.2410 0.5000
Pr ×6 at 0.3322 0.8457 0.0000
Pr ×1 at 0.3333 0.6667 0.0000
Pr ×3 at 0.1202 0.8798 0.5000
Pr ×3 at 0.9404 0.0596 0.5000
Ni ×6 at 0.4488 0.0850 0.5000
Ni ×6 at 0.5296 0.1671 0.0000
Ni ×6 at 0.6375 0.7301 0.5000
Ni ×3 at 0.8209 0.1791 0.0000
Ni ×3 at 0.7023 0.2977 0.0000
Ni ×3 at 0.2733 0.7267 0.5000
Ni ×3 at 0.6251 0.3749 0.5000
Ni ×1 at 0.0000 0.0000 0.0000
Ni ×6 at 0.3607 0.9967 0.0000
Ni ×3 at 0.1820 0.8180 0.0000
Ni ×3 at 0.4524 0.5476 0.5000
Ni ×6 at 0.8200 0.8207 0.0000
P ×3 at 0.5687 0.4313 0.5000
P ×3 at 0.0598 0.9402 0.0000
P ×3 at 0.8810 0.1190 0.0000
P ×3 at 0.2142 0.7858 0.5000
P ×6 at 0.7016 0.7615 0.0000
P ×6 at 0.4143 0.1178 0.0000
P ×3 at 0.3927 0.6073 0.5000
P ×6 at 0.3916 0.9629 0.5000
Volume 1665.1 Å³ per formula unit, formation energy -1.064 eV/atom

---

### Pr6Ni20P13
Space group P-6 (No. 174), 39 atoms in the conventional cell
Cell: a = 12.773 Å, c = 3.810 Å
Pr ×3 at 0.5185 0.1346 0.0000
Pr ×3 at 0.0521 0.8519 0.5000
Ni ×3 at 0.4208 0.8597 0.0000
Ni ×1 at 0.6667 0.3333 0.5000
Ni ×3 at 0.2549 0.7352 0.5000
Ni ×1 at 0.0000 0.0000 0.0000
Ni ×3 at 0.7465 0.1034 0.0000
Ni ×3 at 0.5751 0.9794 0.5000
Ni ×3 at 0.7681 0.6905 0.5000
Ni ×3 at 0.2556 0.9064 0.0000
P ×3 at 0.7193 0.1858 0.5000
P ×3 at 0.3745 0.9398 0.5000
P ×3 at 0.8532 0.8004 0.0000
P ×3 at 0.0998 0.7101 0.0000
P ×1 at 0.3333 0.6667 0.0000
Volume 538.3 Å³ per formula unit, formation energy -0.946 eV/atom
Same arrangement of atoms: Sm6Ni20As13, Ce6Ni20P13

---

### RhNiP
Space group P4/nmm (No. 129), 6 atoms in the conventional cell, origin choice 2
Cell: a = 3.470 Å, c = 5.862 Å
Ni ×2 at 0.2500 0.7500 0.0000
P ×2 at 0.2500 0.2500 0.7505
Rh ×2 at 0.2500 0.2500 0.3673
Volume 35.3 Å³ per formula unit, formation energy -0.685 eV/atom

---

### NiPS
*/




NWOrDREGS wrote on 3/25/2012, 2:53 PM

EXCELLENT! Good job!

Last changed by NWOrDREGS on 3/25/2012, 2:53 PM, changed a total of 1 times.

Al Bundy is my Avatar. Holding a sign. Shoot me $12.00! Wholesome family sitcom. lol...Sometimes my video software can drive me to an Al Bundy moment! : )

Former user wrote on 3/25/2012, 3:29 PM

il brano mi piace molto, leggero e molto bello da ascoltare , un viaggio nel suono e nel cosmo, molto bello

Ottimo lavoro Franco

BERNARDPH wrote on 3/26/2012, 1:50 PM

Bonsoir Marcel,

Tu as su rendre un hommage magnifique au miracle de la vie et de manière générale aux "hommes" avec les bons côtés et aussi ce que nous faisons pour "salir " ce que nous avons de plus beau, mais toujours avec cet espoir que nous donnent les générations futures.

C'est une superbe vidéo qui est mise en valeur par ta très jolie musique.

Bravo 5*** et plus et un FAV 




gerardrebout wrote on 3/26/2012, 3:23 PM

 trés belle video et musique                 5*

                      cordial                   gérard

MW73 wrote on 3/27/2012, 2:56 PM

Wann lernt es Magix, das der Sound der Videos NUR MONO ist ?

Ich maches so, ich stelle die Musik ein und das Video bei Youtube dann im Beschreibungstext

sieht man das Videofenster.


So nun zum Video, echt schöne Fotos, 5*


When he learns Magix, this is the sound of the videos ONLY MONO?

I maches so I set the music and the video on Youtube then the description text

you can see the video window.


So now the video, really nice photos, 5 *

## Crystal structures (computed, ±0.05 eV/atom)

### Ag4Zn5Sn3N6Se13
Space group P1 (No. 1), 62 atoms in the conventional cell
Cell: a = 12.769 Å, b = 12.937 Å, c = 13.214 Å, α = 90.86 °, β = 118.81 °, γ = 118.82 °
Zn: neighbours 0 to 1 N at 1.87–1.93 Å, 2 to 4 Se at 2.40–2.65 Å
Ag: neighbours 3 to 4 Se at 2.53–3.43 Å, 0 to 1 N at 2.21 Å
Sn: neighbours 4 Se at 2.49–2.71 Å
Se: neighbours 0 to 4 Zn at 2.40–2.65 Å, 1 to 2 Ag at 2.53–3.43 Å, 0 to 1 Sn at 2.49–2.71 Å, 0 to 1 N at 1.80–1.83 Å
N: neighbours 0 to 1 N at 1.10 Å, 0 to 1 Se at 1.80–1.83 Å, 0 to 1 Zn at 1.87–1.93 Å, 0 to 1 Ag at 2.21 Å
Volume 793.1 Å³ per formula unit, formation energy -0.128 eV/atom

---

### ZnCu2PO8
Space group P2_1/c (No. 14), 48 atoms in the conventional cell
Cell: a = 6.218 Å, b = 9.117 Å, c = 10.357 Å, β = 95.99 °
Zn ×4 at 0.5810 0.5655 0.7136; neighbours 4 O at 1.94–2.07 Å
Cu ×4 at 0.0286 0.5937 0.6027; neighbours 5 O at 1.80–2.38 Å
Cu ×4 at 0.0138 0.7607 0.8408; neighbours 4 O at 1.81–1.96 Å
P ×4 at 0.5979 0.7225 0.4320; neighbours 4 O at 1.50–1.60 Å
O ×4 at 0.9109 0.5963 0.7548; neighbours 2 Cu at 1.80–1.83 Å, 1 Zn at 2.07 Å
O ×4 at 0.1566 0.7694 0.6812; neighbours 1 O at 1.26 Å, 2 Cu at 1.93–1.96 Å
O ×4 at 0.1226 0.5801 0.4364; neighbours 3 Cu at 1.84–1.88 Å
O ×4 at 0.5217 0.6892 0.5616; neighbours 1 P at 1.50 Å, 1 Zn at 1.94 Å
O ×4 at 0.4672 0.6548 0.8624; neighbours 1 P at 1.52 Å, 1 Zn at 1.94 Å
O ×4 at 0.8428 0.7755 0.4683; neighbours 1 P at 1.60 Å, 2 Cu at 1.81–2.38 Å
O ×4 at 0.3821 0.4089 0.6584; neighbours 1 P at 1.53 Å, 1 Zn at 1.94 Å
O ×4 at 0.2206 0.6230 0.1187; neighbours 1 O at 1.26 Å
Volume 146.0 Å³ per formula unit, formation energy -1.108 eV/atom

---

### Sr4GaCN5
Space group P2_1/c (No. 14), 44 atoms in the conventional cell
Cell: a = 13.437 Å, b = 7.393 Å, c = 7.418 Å, β = 98.28 °
Sr ×4 at 0.5150 0.2482 0.9943; neighbours 6 N at 2.58–3.23 Å
Sr ×4 at 0.8317 0.1549 0.1691; neighbours 7 N at 2.47–3.10 Å
Sr ×4 at 0.6812 0.9770 0.7856; neighbours 6 N at 2.47–3.12 Å
Sr ×4 at 0.8543 0.6782 0.0163; neighbours 8 N at 2.49–3.30 Å
Ga ×4 at 0.3547 0.4850 0.2083; neighbours 3 N at 1.89–1.91 Å
C ×4 at 0.9538 0.4479 0.2971; neighbours 2 N at 1.23 Å
N ×4 at 0.2811 0.3444 0.3579; neighbours 1 Ga at 1.90 Å, 6 Sr at 2.49–3.23 Å
N ×4 at 0.8785 0.4969 0.3613; neighbours 1 C at 1.23 Å, 5 Sr at 2.64–2.93 Å
N ×4 at 0.9769 0.8936 0.2800; neighbours 1 C at 1.23 Å, 5 Sr at 2.63–3.30 Å
N ×4 at 0.4963 0.0041 0.7436; neighbours 1 Ga at 1.89 Å, 5 Sr at 2.47–2.71 Å
N ×4 at 0.7249 0.3581 0.9593; neighbours 1 Ga at 1.91 Å, 6 Sr at 2.47–3.12 Å
Volume 182.3 Å³ per formula unit, formation energy -0.819 eV/atom

---

### Rb3Sb2Br9
Space group P2_1/c (No. 14), 56 atoms in the conventional cell
Cell: a = 13.537 Å, b = 7.524 Å, c = 23.343 Å, β = 124.48 °
Rb ×4 at 0.6924 0.9773 0.7242; neighbours 9 Br at 3.39–4.26 Å
Rb ×4 at 0.3798 0.9832 0.0640; neighbours 9 Br at 3.37–4.08 Å
Rb ×4 at 0.9559 0.0262 0.6054; neighbours 10 Br at 3.44–4.33 Å
Sb ×4 at 0.1760 0.0068 0.8431; neighbours 6 Br at 2.64–2.97 Å
Sb ×4 at 0.6818 0.9956 0.3459; neighbours 6 Br at 2.63–3.01 Å
Br ×4 at 0.7588 0.4211 0.7547; neighbours 2 Sb at 2.92–2.95 Å, 3 Rb at 3.43–4.26 Å
Br ×4 at 0.4035 0.4430 0.0772; neighbours 1 Sb at 2.66 Å, 4 Rb at 3.47–4.33 Å
Br ×4 at 0.9045 0.5668 0.5788; neighbours 1 Sb at 2.64 Å, 3 Rb at 3.43–4.11 Å
Br ×4 at 0.1445 0.6975 0.0580; neighbours 1 Sb at 2.63 Å, 3 Rb at 3.49–3.78 Å
Br ×4 at 0.6297 0.7030 0.5780; neighbours 1 Sb at 2.65 Å, 3 Rb at 3.50–3.65 Å

maxcon62 wrote on 4/1/2012, 10:25 AM

Wonderful !!!



Huck wrote on 4/5/2012, 12:53 PM


Klasse Musik!!!!

Klasse Video!!!!

Gruß Huck!

Former user wrote on 8/15/2012, 6:22 PM

schönes Video und die Musik gefällt mir und macht hier eine schöne Videountermalung !

ist schon krass....habe so einige Doku´s gesehen über diese Zustände mit dem Plastikmüll.... 


LG stefan